NHS England has asked Capita to restart GP patient list cleansing, despite concerns raised by the BMA that it is a ‘bureaucratic burden’ for practices.
In January, NHS England instructed Primary Care Support England (PCSE) – which is run by Capita – to temporarily stop issuing requests for GPs to validate its list cleansing activities to free up practices for clinical work.
But the process to hunt for ‘ghost patients’ – which ensures patients who have died or registered elsewhere are no longer counted towards a GP practice’s funding – was restarted on 1 August and will see a third of GP practices contacted each year.
Tautomeric equilibria, computed (isolated molecules, 298.15 K, ±0.018 eV)

tautomer A,tautomer B,ΔH (A to B) (eV),ΔG (A to B) (eV),B at equilibrium (%)
NCc1ccccc1S,NCC1=CC=CCC1=S,1.114,1.081,<1

* * *

Tautomers (calculated, isolated molecules, 298.15 K, ±1.7 to 4 kJ/mol)

tautomer A: tautomer B | ΔH (A to B) (kJ/mol) | ΔG (A to B) (kJ/mol)
- CC(=O)NCC(C)C(C)(C)C: C=C(O)NCC(C)C(C)(C)C | 103 | 107
- CC(=O)NCC(C)C(C)(C)C: CC(O)=NCC(C)C(C)(C)C | 56 | 58
- O=C(O)CC(CF)C(=O)O: OC(O)=CC(CF)=C(O)O | 171 | 172
- O=C(O)CC(CF)C(=O)O: O=C(O)CC(CF)=C(O)O | 83 | 84
- O=C(O)CC(CF)C(=O)O: O=C(O)C(C=C(O)O)CF | 89 | 92
- COC(=O)C1CC([N+](=O)[O-])CO1: COC(=O)C1CC(=[N+]([O-])O)CO1 | 49 | 46
- COC(=O)C1CC([N+](=O)[O-])CO1: COC(O)=C1CC(=[N+]([O-])O)CO1 | 157 | 151
- COC(=O)C1CC([N+](=O)[O-])CO1: COC(O)=C1CC([N+](=O)[O-])CO1 | 108 | 104
- CN(C)C(O)C(=O)OCC(N)=O: CN(C)C(=O)C(O)OCC(=N)O | 44 | 40
- CN(C)C(O)C(=O)OCC(N)=O: CN(C)C(O)=C(O)OCC(N)=O | 114 | 109
- CN(C)C(O)C(=O)OCC(N)=O: CN(C)C(=O)C(O)OCC(N)=O | -6 | -13
- CN(C)C(O)C(=O)OCC(N)=O: CN(C)C(=O)C(O)OC=C(N)O | 96 | 94
- OCc1cc(S)cc(CO)c1: OCC1=CC(=S)CC(CO)=C1 | 93 | 94
- NC(=O)c1cnccc1F: N=C(O)c1cnccc1F | 53 | 54
- C[Si](C)(C)C(=NO)c1cncc(CC(=O)C2CCNC2)n1: C[Si](C)(C)C(=NO)C1=CN=CC(=CC(=O)C2CCNC2)N1 | 19 | 22
- C[Si](C)(C)C(=NO)c1cncc(CC(=O)C2CCNC2)n1: C[Si](C)(C)C(=NO)C1=CNC=C(CC(=O)C2=CCNC2)N1 | 129 | 127
- C[Si](C)(C)C(=NO)c1cncc(CC(=O)C2CCNC2)n1: C[Si](C)(C)C(N=O)C1=CN=CC(=CC(=O)C2CCNC2)N1 | 75 | 76
- CC(=O)C1CCCCS1: C=C(O)C1CCCCS1 | 47 | 52
- CC(=O)C1CCCCS1: CC(O)=C1CCCCS1 | 26 | 28
- O=C1CC([N+](=O)[O-])CO1: O=[N+]([O-])C1C=C(O)OC1 | 81 | 80
- O=C1CC([N+](=O)[O-])CO1: O=C1CC(=[N+]([O-])O)CO1 | 45 | 43
- O=C1CC([N+](=O)[O-])CO1: [O-][N+](O)=C1C=C(O)OC1 | 111 | 109
- NC(=O)c1ncc(Br)cn1: N=C(O)c1ncc(Br)cn1 | 47 | 50
- NC1CC(=O)N(Cc2ccccc2)C1: NC1C=C(O)N(Cc2ccccc2)C1 | 115 | 115
The page goes on here.
The BMA said it raised concerns with NHS England that this is ‘a bureaucratic burden’ that ‘will detract from practices’ capacity to provide patient care’ and asked for the process to be ‘delayed’.
However, it added that NHS England has ‘declined’ this request.
An email sent to practices by PCSE said it had been asked by NHS England to ‘recommence data quality checks on GP practice patient lists’ – including list ‘reconciliation’ – to ‘reduce the number of patients incorrectly registered with GP practices’.
It said: ‘This work was paused intermittently during the Covid-19 pandemic but has started again on Monday 1 August 2022 and this will be a phased approach over the next 12 months.
‘Accurate patient lists help to deliver safe patient care by ensuring patients are correctly registered for services including access to relevant screening and vaccination programmes, and that practices are paid correctly for the number of patients they have.’
The email added that practices will have 30 days to send PCSE the patient list linked to their clinical system after receiving a request to do so.
After a process of ‘up to 14 days’ to ‘check for any data discrepancies’, practices will be sent a list of actions that they must also complete within 30 days, it said.
However, PCSE said it advises these are ‘undertaken as soon as possible and ideally within 10 days of receipt to avoid any new date issues’.
What follows is a data listing that someone left in the page.
Isomers, computed (gas phase, 298.15 K)

**C10H7NO6 (±0.7 kcal/mol)**

isomer,ΔH relative to the lowest isomer listed (kcal/mol)
O=C(O)CC(=O)C(=O)c1ccc([N+](=O)[O-])cc1,0.0
O=C(O)C(=O)CC(=O)c1ccc([N+](=O)[O-])cc1,1.1
CC(=O)OC(=O)C(=O)c1ccc([N+](=O)[O-])cc1,1.4

**C16H23NO3S (±0.9 kcal/mol)**

isomer,ΔH relative to the lowest isomer listed (kcal/mol)
COC(=O)[C@H]1CCCC[C@H]1C#C[C@@H]1SCC[C@H]2OCN[C@@H]21,46.2
COC(=O)[C@H]1CCCS[C@@H]1C(=O)n1ccc(C(C)(C)C)c1,0.0
O=C[C@]1(COc2cc[nH]c2)CC[C@H]2SCCC[C@@H]2C[C@@H]1O,34.2

**C6H11BrF2O (±0.5 kcal/mol)**

isomer,ΔH relative to the lowest isomer listed (kcal/mol)
OCCCC[C@H](Br)C(F)F,0.0
COCCC[C@H](Br)C(F)F,8.6

**C3H5FS (±0.15 kcal/mol)**

isomer,ΔH relative to the lowest isomer listed (kcal/mol)
F/C=C\CS,0.0
F/C=C/CS,0.4
Back to the page.
‘It is the responsibility of each practice to maintain its patient list’, it added.
In January, NHS England said it would remind PCSE that GP practices have a contractual right to be given a 30-day deadline to validate list cleansing requests, after some practices were given five-day deadlines.
A separate email sent to practices added that PCSE’s ‘annual rolling programme’ will also target the following ‘areas of greatest [list] inflation’:
- Patients aged over 100
- Patients that migrated to England 12 months ago (Transient)
- Patients registered at an educational facility for four or more years (Students)
- Properties the Royal Mail report as demolished (Demolished Properties)
- Properties with eight or more registered inhabitants (Multiple Occupancy)
~~~
A relaxed molecule, calculated positions (bohr). Atoms in no particular order

Positions:
H1 -1.757 -1.040 0.105
H2 -3.274 0.263 -5.306
H3 -4.934 3.439 -1.663
B4 6.001 -1.450 4.088
C5 -3.468 -0.913 -3.627
H6 -0.376 3.520 -3.240
C7 -6.047 -0.486 -2.334
H8 -6.575 -2.100 -1.171
C9 -2.188 0.374 -1.324
C10 2.277 2.058 -0.730
C11 3.093 0.278 1.202
H12 1.733 -1.148 1.823
O13 8.487 -1.927 4.565
H14 4.945 -3.786 6.697
C15 -0.019 2.082 -1.816
C16 -4.785 1.602 -0.738
H17 -5.320 1.796 1.235
H18 9.539 -0.906 3.502
H19 3.683 3.436 -1.283
H20 -2.895 -2.835 -4.080
N21 5.318 0.380 2.138
H22 -7.640 0.038 -3.518
O23 4.203 -2.673 5.474

Bonds of each atom but hydrogen, with their lengths:
B4: O13 2.576, N21 2.760, O23 2.579
C5: H2 2.059, C7 2.916, C9 2.932, H20 2.056
C7: C5 2.916, H8 2.058, C16 2.915, H22 2.053
C9: H1 2.056, C5 2.932, C15 2.804, C16 2.932
C10: C11 2.751, C15 2.540, H19 2.045
C11: C10 2.751, H12 2.066, N21 2.416
O13: B4 2.576, H18 1.811
C15: H6 2.055, C9 2.804, C10 2.540
C16: H3 2.062, C7 2.915, C9 2.932, H17 2.053
N21: B4 2.760, C11 2.416
O23: B4 2.579, H14 1.812

Double bonds: C10=C15, C11=N21

N21=C11 E: B4 and C10 on opposite sides
C10=C15 Z: C11 and C9 on the same side

SMILES: OB(O)/N=C/C=C\C1CCC1

Atoms in the order of the SMILES: O13, B4, O23, N21, C11, C10, C15, C9, C5, C7, C16
~~~
PCSE said it will compile lists for each group and send these to ‘either the practice or a letter to the patient directly requesting that the registration details are confirmed’.
It will then either add a note to the patient record confirming the details are correct, process the patient ‘deduction’ from the practice list or apply a marker so that the patient will be ‘deducted’ in six months’ time unless an update or new registration is received or the patient is under 18.
PCSE advised practices to ‘check their clinical system regularly’ to avoid flags ‘building up’ and to ‘use the six-month window provided in the contract to avoid any incorrect patient deductions’.
‘Having to re-register a patient means the loss of capitation for at least one quarter’, it warned.
According to the BMA, PCSE’s plans to start a new 12-month cycle mean that ‘a third of practices will be contacted over the next 12 months that have not previously had a reconciliation request’.
In its latest email bulletin, the BMA’s GP Committee said: ‘We have raised our concern with NHSE/I that this is a bureaucratic burden for practices which will detract from practices’ capacity to provide patient care.
‘We asked that the process be delayed until practices had their full complement of clinical and administrative workforce.’
It added: ‘Whilst NHSE/I have acknowledged and considered the points raised, they have declined our request, stating that the process will only affect a small proportion of practices nationally and that there will never be an ideal time to restart the process.’
Pulse approached NHS England and Capita for comment.
List validation was previously paused in April 2020 to free up time for practices to focus on Covid, but was reintroduced from October in the same year.
If they have cleaned our list do we get the 6% top slice for ghost [atients back? Thought not.
Too near the premature end of my career to give a toss. Just riding the last couple of years out now. I feel for anyone younger coming through that has to work on (there are other countries you can work in)…..but me…..I’m done. Overdone.
But they won’t cleanse the fake tariffs and hospital payments and touch screen feedback procurements. 4hr breach fine…never happened.
They got “admitted” didn’t they. Chuckle.
What’s that song: stand up everyone, “Rule the hospital, the hospital rules the waves”.
Thank god there’s not some sort of NHS crisis going on that they should be trying to manage instead.
It is very important the exact number and location of the deckchairs on the Titanic is known now that we have hit the iceberg.
They think they can carry on regardless they are in denial.The ship is sinking they just are now steering it a faster and faster race to the bottom.
Any patient removed in error will be encouraged to sue NHSE.